The colours in fireworks are produced by pyrotechnic stars which produce coloured light when ignited.
These stars contain five basic elements.

  • Metal Salts – To Produce Colour
  • Fuel – To allow the star to burn
  • Oxidising Chemical – To provide oxygen for the combustion of the fuel
  • Chlorine Donating Compound – To help strengthen the colours
  • Binding Chemical – To help hold the mixture together
Aluminium AlAluminium is used to produce silver and white flames and sparks. It is a common component of sparklers.
Barium BaBarium is used to create green colours in fireworks, and it can also help stabilize other volatile elements.
Carbon CCarbon is one of the main components of black powder, which is used as a propellent in fireworks. Carbon provides the fuel for a firework. Common forms include carbon black, sugar, or starch.
Calcium CaCalcium is used to deepen firework colours. Calcium salts produce orange fireworks.
Chlorine ClChlorine is an important component of many oxidizers in fireworks. Several of the metal salts that produce colours contain chlorine.
Copper CuCopper compounds produce blue colours in fireworks.
Iron FeIron is used to produce sparks. The heat of the metal determines the colour of the sparks.
Potassium KPotassium helps to oxidize firework mixtures. Potassium nitrate, potassium chlorate, and potassium perchlorate are all important oxidizers.
Lithium LiLithium is a metal that is used to impart a red colour to fireworks. Lithium carbonate, in particular, is a common colourant.
Magnesium MgMagnesium burns a very bright white, so it is used to add white sparks or improve the overall brilliance of a firework.
Sodium NaSodium imparts a gold or yellow colour to fireworks, however, the colour is often so bright that it frequently masks other, less intense colours.
Oxygen OFireworks include oxidizers, which are substances that produce oxygen in order for burning to occur. The oxidizers are usually nitrates, chlorates, or perchlorates. Sometimes the same substance is used to provide oxygen and colour.
Phosphorus PPhosphorus burns spontaneously in air and is also responsible for some glow in the dark effects. It may be a component of a firework’s fuel.
Sulphur SSulphur is a component of black powder, and as such, it is found in a firework’s propellant/fuel.
Antimony SbAntimony is used to create firework glitter effects.
Strontium SrStrontium salts impart a red colour to fireworks. Strontium compounds are also important for stabilizing fireworks mixtures.
Titanium TiTitanium metal can be burned as powder or flakes to produce silver sparks.
Zinc ZnZinc is a bluish white metal that is used to create smoke effects for fireworks and other pyrotechnic devices.

Starting at the line with "4.923", write out the rest of the lines below.

____________
## Computed bond dissociation enthalpy by substituent (gas phase, 298.15 K, ±0.02 eV)

substituent	molecule	product	bond dissociation enthalpy (eV)
aminomethyl	NCCc1cccc(CN)c1	NCCc1[c]ccc(CN)c1 + [H]	4.887
fluoro	NCCc1cccc(F)c1	NCCc1[c]ccc(F)c1 + [H]	4.923
H	NCCc1ccccc1	NCCc1[c]cccc1 + [H]	4.874
methoxycarbonyl	COC(=O)c1cccc(CCN)c1	COC(=O)c1cc[c]c(CCN)c1 + [H]	4.889
carboxy	NCCc1cccc(C(=O)O)c1	NCCc1[c]ccc(C(=O)O)c1 + [H]	4.890
amino	NCCc1cccc(N)c1	NCCc1[c]ccc(N)c1 + [H]	4.921
cyano	N#Cc1cccc(CCN)c1	N#Cc1cc[c]c(CCN)c1 + [H]	4.900
trifluoromethyl	NCCc1cccc(C(F)(F)F)c1	NCCc1[c]ccc(C(F)(F)F)c1 + [H]	4.898
____________

fluoro	NCCc1cccc(F)c1	NCCc1[c]ccc(F)c1 + [H]	4.923
H	NCCc1ccccc1	NCCc1[c]cccc1 + [H]	4.874
methoxycarbonyl	COC(=O)c1cccc(CCN)c1	COC(=O)c1cc[c]c(CCN)c1 + [H]	4.889
carboxy	NCCc1cccc(C(=O)O)c1	NCCc1[c]ccc(C(=O)O)c1 + [H]	4.890
amino	NCCc1cccc(N)c1	NCCc1[c]ccc(N)c1 + [H]	4.921
cyano	N#Cc1cccc(CCN)c1	N#Cc1cc[c]c(CCN)c1 + [H]	4.900
trifluoromethyl	NCCc1cccc(C(F)(F)F)c1	NCCc1[c]ccc(C(F)(F)F)c1 + [H]	4.898